The Solvency and Liquidity Test
Section 4 of the Companies Act, No 71 of 2008 (“the Act”) outlines the solvency and liquidity test that should be applied by directors before expenses are incurred or profits are distributed.
The text is interrupted here by numbers from a calculation:
Calculated enthalpies of isomers (isolated molecules, 298.15 K)

C11H17NO4 (±0.3 kcal/mol):

isomer: enthalpy above the lowest of these (kcal/mol)
C#C[C@]1(OC)N[C@](CC)(C(=O)OC)[C@H](C)O1: 0.0
C#C[C@]1(OC)N[C@@](CC)(C(=O)OC)[C@H](C)O1: 0.3
C#C[C@]1(OC)N[C@](CC)(C(=O)OC)[C@@H](C)O1: 0.6
C#C[C@]1(OC)N[C@@](CC)(C(=O)OC)[C@@H](C)O1: 1.5

C6H11NO2 (±0.19 kcal/mol):

CC(=O)N/C=C(/C)CO: 0.0
CC(=O)N/C=C(\C)CO: 0.7

C13H23N6O2P (±0.3 kcal/mol):

COC(=O)C[P@](C)[C@]1(/N=C(\C)c2nnn[nH]2)CC[C@@H](CN)C1: 0.0
COC(=O)C[P@](C)[C@@]1(/N=C(\C)c2nnn[nH]2)CC[C@H](CN)C1: 1.6
COC(=O)C[P@](C)[C@]1(/N=C(\C)c2nnn[nH]2)CC[C@H](CN)C1: 1.9
COC(=O)C[P@](C)[C@@]1(/N=C(/C)c2nnn[nH]2)CC[C@H](CN)C1: 3.7

C13H19N3O3 (±0.3 kcal/mol):

O=C(O)Nc1occc1N[C@H]1C[C@H]2CCCC[C@@H]2N1: 0.0
O=C(O)Nc1occc1N[C@H]1C[C@@H]2CCCC[C@H]2N1: 0.9
O=C(O)Nc1occc1N[C@H]1C[C@H]2CCCC[C@H]2N1: 1.0
O=C(O)Nc1occc1N[C@H]1C[C@@H]2CCCC[C@@H]2N1: 1.4

C11H18N2O2S (±0.3 kcal/mol):

C[C@H]1[C@H](NO)COCC[C@@H]1Nc1ccsc1: 0.0
C[C@@H]1[C@H](NO)COCC[C@@H]1Nc1ccsc1: 0.8
C[C@H]1[C@@H](NO)COCC[C@@H]1Nc1ccsc1: 0.9
C[C@H]1[C@H](NO)COCC[C@H]1Nc1ccsc1: 0.9

C9H18O2 (±0.5 kcal/mol):

CC(C)(C)CCCCC(=O)O: 0.0
CC(=O)OCCCCC(C)C: 9.6
COC(=O)CCCC(C)(C)C: 10.0

C11H12N2 (±0.2 kcal/mol):

C=C/C=C/C=N/c1ccc(N)cc1: 0.0
C=C/C=C/C=N\c1ccc(N)cc1: 3.4
C=C/C=C\C=N\c1ccc(N)cc1: 4.0
C=C/C=C\C=N/c1ccc(N)cc1: 5.1

C14H14N4O4 (±0.3 kcal/mol):

NC[C@]1(C(=O)c2ncno2)CO[C@@H]1NC(=O)c1ccccc1: 0.0
NC[C@]1(C(=O)c2ncno2)CO[C@H]1NC(=O)c1ccccc1: 0.6

* * *

Conformers, computed (isolated molecules, atoms numbered as in the SMILES, hydrogens last, ±0.004 eV):

**O=C(O[C@H]1CCC[C@H](O)C1)c1nc[nH]n1**

conformer	shape	energy above the lowest (eV)
1	O1-C2-O3-C4 0°; C2-O3-C4-C5 159°; C7-C8-O9-H24 -172°; O1-C2-C11-N12 0°; O3 on C4 equatorial; O9 on C8 axial	0.000
2	O1-C2-O3-C4 -1°; C2-O3-C4-C5 158°; C7-C8-O9-H24 178°; O1-C2-C11-N12 179°; O3 on C4 axial; O9 on C8 equatorial	0.003
3	O1-C2-O3-C4 -2°; C2-O3-C4-C5 157°; C7-C8-O9-H24 -63°; O1-C2-C11-N12 -8°; O3 on C4 axial; O9 on C8 equatorial	0.024
4	O1-C2-O3-C4 -1°; C2-O3-C4-C5 158°; C7-C8-O9-H24 60°; O1-C2-C11-N12 0°; O3 on C4 equatorial; O9 on C8 axial	0.045
5	O1-C2-O3-C4 -1°; C2-O3-C4-C5 -64°; C7-C8-O9-H24 178°; O1-C2-C11-N12 0°; O3 on C4 equatorial; O9 on C8 axial	0.116

**CN(c1ccnnc1)c1cc2c(c(C#N)n1)[C@H](S)[C@@H]2SCCl**

conformer	shape	energy above the lowest (eV)
1	C1-N2-C3-C4 -127°; C1-N2-C9-C10 -169°; C12-C17-S18-H31 -54°; C17-C19-S20-C21 81°; C19-S20-C21-Cl22 66°	0.000
2	C1-N2-C3-C4 -49°; C1-N2-C9-C10 167°; C12-C17-S18-H31 -165°; C17-C19-S20-C21 -75°; C19-S20-C21-Cl22 -90°	0.035
3	C1-N2-C3-C4 -47°; C1-N2-C9-C10 167°; C12-C17-S18-H31 88°; C17-C19-S20-C21 82°; C19-S20-C21-Cl22 66°	0.037
4	C1-N2-C3-C4 -128°; C1-N2-C9-C10 -169°; C12-C17-S18-H31 89°; C17-C19-S20-C21 83°; C19-S20-C21-Cl22 66°	0.038
5	C1-N2-C3-C4 -140°; C1-N2-C9-C10 4°; C12-C17-S18-H31 90°; C17-C19-S20-C21 83°; C19-S20-C21-Cl22 67°	0.077

**OB(O)Nc1cccc2ccnnc12**

conformer	shape	energy above the lowest (eV)
1	H15-O1-B2-O3 0°; O1-B2-O3-H16 -180°; O1-B2-N4-C5 1°; B2-N4-C5-C6 0°; hydrogen bond N4-H···N13 2.11 Å	0.000
2	H15-O1-B2-O3 4°; O1-B2-O3-H16 -169°; O1-B2-N4-C5 -176°; B2-N4-C5-C6 26°	0.078
3	H15-O1-B2-O3 1°; O1-B2-O3-H16 1°; O1-B2-N4-C5 1°; B2-N4-C5-C6 -1°; hydrogen bond N4-H···N13 2.14 Å	0.098

**FC/N=C\C=C/C(F)F**

conformer	shape	energy above the lowest (eV)
1	F1-C2-N3-C4 -180°; N3-C4-C5-C6 180°; C5-C6-C7-F8 -121°	0.000
2	F1-C2-N3-C4 -179°; N3-C4-C5-C6 180°; C5-C6-C7-F8 -59°	0.066

**FC/N=C\C=C\C(F)F**
How to apply the solvency and liquidity test
A company must consider all reasonably foreseeable financial circumstances to determine whether the aggregate of the assets of the company, fairly valued, equals or exceed the liabilities of the company, as fairly valued, at a particular time. If it appears that the company will be able to pay its debts as they become due in the ordinary course of business for a period of 12 months after the date that the test is applied, the company will pass the test.
The test must be based on the accounting records and financial statements of the company, which records must satisfy the requirements of sections 28 and 29 of the Act. The company must use a fair valuation of the company’s current and reasonably foreseeable future assets and liabilities. The valuation requirements of the assets and liabilities are not clearly defined and the Act merely prescribes that the valuation that is used for the assets and liabilities must be reasonable in the circumstances.
The solvency and liquidity test must be applied by the company in the following circumstances:
- When a company offers financial assistance for subscription of shares (section 44 of the Act);
- When a company authorises loans or financial assistance to directors (section 45 of the Act);
- When a company authorises distributions other than shares to shareholders (section 46 of the Act);
- When a company authorises the capitalisation of shares (section 47 of the Act);
- When a company or subsidiary company acquires its own shares (section 48 of the Act);
- In the event of an amalgamation or merger of companies (section 113 of the Act).
There are severe sanctions for non-compliance with the test which include personal liability of directors in terms of section 77 and 218 of the Act. The liability in terms of these sections does not only extend to actions taken by directors, but also include omissions by directors to vote against distributions in circumstances where the company did not satisfy the solvency and liquidity test.
A further sanction is that parties such as co-directors, shareholders and public officers may apply to court for an order to declare the director delinquent or to be placed under probation where a director failed to vote against a resolution despite the inability of the company to satisfy the solvency and liquidity test.
A company can however decide to allow liability insurance to be procured on behalf of the director and this aspect must be included in a company’s MOI. The solvency and liquidity test is an important principle introduced by the Act and directors should constantly be mindful thereof when controlling company funds.